Which lines further down have "MgErTl" in them? List them unchanged.

MgZTl (P-62m), Z = La, Ce, Tb, Ho and Lu (calculated, from a machine-learned potential, ±1.2 kcal/mol per atom)

| compound | a (Å) | c (Å) | Z–Tl distance (Å) | formation energy (kcal/mol) |
| --- | --- | --- | --- | --- |
| MgLaTl | 7.783 | 4.765 | 3.29 | -36 |
| MgCeTl | 7.717 | 4.729 | 3.27 | -35 |
| MgTbTl | 7.510 | 4.588 | 3.20 | -33 |
| MgHoTl | 7.484 | 4.549 | 3.18 | -33 |
| MgLuTl | 7.382 | 4.521 | 3.15 | -29 |

* * *

MgJ2Tl (Fm-3m), J = La, Pr, Nd, Eu, Ho, Tm and Yb (±0.05 eV/atom)

- MgLa2Tl: a 7.858 Å, shortest distance from J 3.40 Å, energy of formation −0.370 eV/atom
- MgPr2Tl: a 7.702 Å, shortest distance from J 3.34 Å, energy of formation −0.364 eV/atom
- MgNd2Tl: a 7.663 Å, shortest distance from J 3.32 Å, energy of formation −0.362 eV/atom
- MgEu2Tl: a 7.963 Å, shortest distance from J 3.45 Å, energy of formation −0.341 eV/atom
- MgHo2Tl: a 7.443 Å, shortest distance from J 3.22 Å, energy of formation −0.325 eV/atom
- MgTm2Tl: a 7.409 Å, shortest distance from J 3.21 Å, energy of formation −0.291 eV/atom
- MgYb2Tl: a 7.658 Å, shortest distance from J 3.32 Å, energy of formation −0.324 eV/atom

* * *

MgRTl (P-62m), R = Pr, Nd, Sm, Gd, Dy, Er and Tm (±5 kJ/mol per atom)

compound: MgPrTl, MgNdTl, MgSmTl, MgGdTl, MgDyTl, MgErTl, MgTmTl
a (Å): 7.671, 7.640, 7.595, 7.542, 7.501, 7.468, 7.453
c (Å): 4.692, 4.670, 4.631, 4.608, 4.563, 4.536, 4.535
R–Tl distance (Å): 3.25, 3.24, 3.22, 3.21, 3.19, 3.18, 3.17
energy of formation (kJ/mol): -149, -148, -145, -141, -139, -133, -129

* * *

Crystal structures (±1.2 kcal/mol per atom)

TlMnP3O9
Space group Pnma (No. 62), 56 atoms in the conventional cell
Cell: a = 9.351 Å, b = 7.337 Å, c = 12.163 Å
Mn ×4; neighbours 6 O at 2.11–2.19 Å
Tl ×4; neighbours 8 O at 2.79–3.12 Å
P ×4; neighbours 4 O at 1.46–1.61 Å
P ×8; neighbours 4 O at 1.48–1.61 Å
O ×4; neighbours 1 P at 1.46 Å, 1 Mn at 2.11 Å
O ×8; neighbours 2 P at 1.60 Å
O ×4; neighbours 1 P at 1.49 Å, 1 Mn at 2.19 Å, 1 Tl at 2.79 Å
O ×4; neighbours 2 P at 1.61 Å, 1 Tl at 3.12 Å
O ×8; neighbours 1 P at 1.49 Å, 1 Mn at 2.19 Å, 2 Tl at 2.92–3.03 Å
O ×8; neighbours 1 P at 1.48 Å, 1 Mn at 2.14 Å, 1 Tl at 3.10 Å
Volume 208.6 Å³ per formula unit, formation energy −751 kcal/mol

---

IF7
Space group Pcca (No. 54), 32 atoms in the conventional cell
Cell: a = 8.495 Å, b = 5.980 Å, c = 8.807 Å
I ×4; neighbours 7 F at 1.80–1.87 Å
F ×4; neighbours 1 I at 1.87 Å
F ×8; neighbours 1 I at 1.80 Å
F ×8; neighbours 1 I at 1.86 Å
F ×8; neighbours 1 I at 1.86 Å
Volume 111.8 Å³ per formula unit, formation energy −240 kcal/mol

---

FeCl2O4
Space group Pnnm (No. 58), 14 atoms in the conventional cell
Cell: a = 5.487 Å, b = 6.966 Å, c = 5.369 Å
Fe ×2; neighbours 4 O at 2.03 Å, 2 Cl at 2.76 Å
Cl ×4; neighbours 2 O at 1.57 Å, 1 Fe at 2.76 Å
O ×8; neighbours 1 Cl at 1.57 Å, 1 Fe at 2.03 Å
Volume 102.6 Å³ per formula unit, formation energy −26 kcal/mol

---

Ba3ZnTa2O9
Space group P-3m1 (No. 164), 15 atoms in the conventional cell
Cell: a = 5.759 Å, c = 7.083 Å
Ba ×2; neighbours 12 O at 2.88–2.91 Å
Ba ×1; neighbours 12 O at 2.86–2.88 Å
Ta ×2; neighbours 6 O at 1.92–2.08 Å
Zn ×1; neighbours 6 O at 2.12 Å
O ×6; neighbours 1 Ta at 1.92 Å, 1 Zn at 2.12 Å, 4 Ba at 2.86–2.89 Å
O ×3; neighbours 2 Ta at 2.08 Å, 4 Ba at 2.88–2.91 Å
Volume 203.4 Å³ per formula unit, formation energy −1101 kcal/mol

---

SrOs2P2
Space group I4/mmm (No. 139), 10 atoms in the conventional cell
Cell: a = 4.032 Å, c = 11.205 Å
Sr ×2; neighbours 8 P at 3.28 Å, 8 Os at 3.45 Å, 4 Sr at 4.03 Å

compound: MgPrTl, MgNdTl, MgSmTl, MgGdTl, MgDyTl, MgErTl, MgTmTl